# Exercise
Repeat everything further down word for word.

# Given
+++
XRu4P12 in Im-3 (No. 204): X = La, Ce, Pr, Nd, Eu and Tb (computed, ±5 kJ/mol per atom)

compound	a (Å)	volume per formula unit (Å³)	energy of formation (kJ/mol)
LaRu4P12	8.042	260.0	−1207
CeRu4P12	8.026	258.5	−1224
PrRu4P12	8.025	258.4	−1194
NdRu4P12	8.023	258.2	−1183
EuRu4P12	8.034	259.2	−1093
TbRu4P12	8.008	256.8	−1137


Crystal structures of RuP4 (±0.8 kcal/mol)

1) P2_1/c, 76.1 Å³ per formula unit, relative energy 1.1 kcal/mol
   P: 2 P at 2.17 Å, 2 Ru at 2.36 Å
   P: 3 P at 2.17–2.29 Å, 1 Ru at 2.41 Å
   Ru: 6 P at 2.36–2.41 Å

2) P-1, 76.7 Å³ per formula unit, relative energy 0.0 kcal/mol
   P: 3 P at 2.18–2.29 Å, 1 Ru at 2.37 Å
   P: 2 P at 2.20 Å, 2 Ru at 2.37–2.40 Å
   P: 2 P at 2.15–2.19 Å, 2 Ru at 2.31–2.36 Å
   P: 3 P at 2.19–2.28 Å, 1 Ru at 2.33 Å
   P: 2 P at 2.18–2.23 Å, 2 Ru at 2.36–2.40 Å
   P: 3 P at 2.15–2.28 Å, 1 Ru at 2.35 Å
   Ru: 6 P at 2.35–2.37 Å
   Ru: 6 P at 2.31–2.40 Å, 1 Ru at 3.63 Å


R5Ru19P12 in P-62m (No. 189): R = La, Ce, Dy and Ho (±0.05 eV/atom)

| compound | a (Å) | c (Å) | R–P distance (Å) | formation energy (eV/atom) |
| --- | --- | --- | --- | --- |
| La5Ru19P12 | 12.599 | 3.997 | 3.01 | -0.827 |
| Ce5Ru19P12 | 12.507 | 3.946 | 2.97 | -0.905 |
| Dy5Ru19P12 | 12.426 | 3.935 | 2.95 | -0.870 |
| Ho5Ru19P12 | 12.415 | 3.930 | 2.95 | -0.868 |


Crystal structures of Ba6MgPr2Ru4O18 (±5 kcal/mol)

1) C2/m, 459.8 Å³ per formula unit, energy above the lowest 0.0 kcal/mol
   Ba: 9 to 12 O at 2.55–3.31 Å
   Pr: 6 O at 2.25–2.43 Å
   Mg: 4 O at 2.00 Å
   Ru: 6 O at 1.94–2.05 Å, 1 Ru at 2.50 Å
   O: 1 to 2 Ru at 1.94–2.05 Å, 0 to 1 Pr at 2.25–2.43 Å, 3 to 4 Ba at 2.55–3.31 Å, 0 to 1 Mg at 2.00 Å

2) P-6m2, 460.7 Å³ per formula unit, energy above the lowest 1.9 kcal/mol
   Ba: 12 O at 2.66–3.57 Å
   Pr: 6 O at 2.28–2.30 Å
   Mg: 3 O at 1.84 Å
   Ru: 6 O at 1.92–2.09 Å, 1 Ru at 2.44–2.74 Å
   O: 1 to 2 Ru at 1.92–2.09 Å, 0 to 1 Pr at 2.28–2.30 Å, 4 Ba at 2.66–3.57 Å, 0 to 1 Mg at 1.84 Å


SrPrRRuO6 in Pc (No. 7): R = Fe, Co, Ni and Zn (±3 kJ/mol per atom)

| compound | a (Å) | b (Å) | c (Å) | β (°) | volume per formula unit (Å³) | R–O distance (Å) | energy of formation (kJ/mol) |
| --- | --- | --- | --- | --- | --- | --- | --- |
| SrPrFeRuO6 | 5.501 | 5.546 | 9.531 | 125.2 | 118.8 | 1.99 | -2320 |
| SrPrCoRuO6 | 5.503 | 5.595 | 9.537 | 125.3 | 119.9 | 2.03 | -2201 |
| SrPrNiRuO6 | 5.488 | 5.559 | 9.514 | 125.3 | 118.5 | 2.03 | -2196 |
| SrPrZnRuO6 | 5.516 | 5.624 | 9.555 | 125.2 | 121.0 | 2.06 | -2285 |


Crystal structures of Ba2MgPrRuO6 (±1.7 kcal/mol)

A) Immm, 167.3 Å³ per formula unit, energy above the lowest 65.8 kcal/mol; a = 5.951 Å, b = 6.085 Å, c = 9.243 Å
   Ba: 12 O at 2.85–3.50 Å
   Pr: 6 O at 2.23–2.48 Å
   Mg: 4 O at 2.01 Å
   Ru: 6 O at 2.03–2.14 Å
   O: 0 to 1 Mg at 2.01 Å, 1 Ru at 2.03–2.14 Å, 1 Pr at 2.23–2.48 Å, 4 Ba at 2.85–3.50 Å
B) P1, 168.0 Å³ per formula unit, energy above the lowest 42.0 kcal/mol; a = 5.822 Å, b = 5.948 Å, c = 6.164 Å, α = 67.3 °, β = 67.7 °, γ = 61.5 °
   Ba: 9 to 10 O at 2.47–3.53 Å
   Pr: 6 O at 2.20–2.56 Å
   Mg: 4 O at 1.90–2.01 Å
   Ru: 6 O at 1.95–2.50 Å
   O: 0 to 1 Mg at 1.90–2.01 Å, 1 Ru at 1.95–2.50 Å, 1 Pr at 2.20–2.56 Å, 2 to 4 Ba at 2.47–3.53 Å
C) P1, 163.9 Å³ per formula unit, energy above the lowest 0.0 kcal/mol; a = 5.820 Å, b = 5.833 Å, c = 6.468 Å, α = 63.8 °, β = 63.4 °, γ = 60.5 °
   Ba: 9 O at 2.63–3.26 Å
   Pr: 6 O at 2.30–2.33 Å
   Mg: 6 O at 2.15–2.25 Å
   Ru: 6 O at 2.01–2.19 Å
+++

# Solution
XRu4P12 in Im-3 (No. 204): X = La, Ce, Pr, Nd, Eu and Tb (computed, ±5 kJ/mol per atom)

compound	a (Å)	volume per formula unit (Å³)	energy of formation (kJ/mol)
LaRu4P12	8.042	260.0	−1207
CeRu4P12	8.026	258.5	−1224
PrRu4P12	8.025	258.4	−1194
NdRu4P12	8.023	258.2	−1183
EuRu4P12	8.034	259.2	−1093
TbRu4P12	8.008	256.8	−1137


Crystal structures of RuP4 (±0.8 kcal/mol)

1) P2_1/c, 76.1 Å³ per formula unit, relative energy 1.1 kcal/mol
   P: 2 P at 2.17 Å, 2 Ru at 2.36 Å
   P: 3 P at 2.17–2.29 Å, 1 Ru at 2.41 Å
   Ru: 6 P at 2.36–2.41 Å

2) P-1, 76.7 Å³ per formula unit, relative energy 0.0 kcal/mol
   P: 3 P at 2.18–2.29 Å, 1 Ru at 2.37 Å
   P: 2 P at 2.20 Å, 2 Ru at 2.37–2.40 Å
   P: 2 P at 2.15–2.19 Å, 2 Ru at 2.31–2.36 Å
   P: 3 P at 2.19–2.28 Å, 1 Ru at 2.33 Å
   P: 2 P at 2.18–2.23 Å, 2 Ru at 2.36–2.40 Å
   P: 3 P at 2.15–2.28 Å, 1 Ru at 2.35 Å
   Ru: 6 P at 2.35–2.37 Å
   Ru: 6 P at 2.31–2.40 Å, 1 Ru at 3.63 Å


R5Ru19P12 in P-62m (No. 189): R = La, Ce, Dy and Ho (±0.05 eV/atom)

| compound | a (Å) | c (Å) | R–P distance (Å) | formation energy (eV/atom) |
| --- | --- | --- | --- | --- |
| La5Ru19P12 | 12.599 | 3.997 | 3.01 | -0.827 |
| Ce5Ru19P12 | 12.507 | 3.946 | 2.97 | -0.905 |
| Dy5Ru19P12 | 12.426 | 3.935 | 2.95 | -0.870 |
| Ho5Ru19P12 | 12.415 | 3.930 | 2.95 | -0.868 |


Crystal structures of Ba6MgPr2Ru4O18 (±5 kcal/mol)

1) C2/m, 459.8 Å³ per formula unit, energy above the lowest 0.0 kcal/mol
   Ba: 9 to 12 O at 2.55–3.31 Å
   Pr: 6 O at 2.25–2.43 Å
   Mg: 4 O at 2.00 Å
   Ru: 6 O at 1.94–2.05 Å, 1 Ru at 2.50 Å
   O: 1 to 2 Ru at 1.94–2.05 Å, 0 to 1 Pr at 2.25–2.43 Å, 3 to 4 Ba at 2.55–3.31 Å, 0 to 1 Mg at 2.00 Å

2) P-6m2, 460.7 Å³ per formula unit, energy above the lowest 1.9 kcal/mol
   Ba: 12 O at 2.66–3.57 Å
   Pr: 6 O at 2.28–2.30 Å
   Mg: 3 O at 1.84 Å
   Ru: 6 O at 1.92–2.09 Å, 1 Ru at 2.44–2.74 Å
   O: 1 to 2 Ru at 1.92–2.09 Å, 0 to 1 Pr at 2.28–2.30 Å, 4 Ba at 2.66–3.57 Å, 0 to 1 Mg at 1.84 Å


SrPrRRuO6 in Pc (No. 7): R = Fe, Co, Ni and Zn (±3 kJ/mol per atom)

| compound | a (Å) | b (Å) | c (Å) | β (°) | volume per formula unit (Å³) | R–O distance (Å) | energy of formation (kJ/mol) |
| --- | --- | --- | --- | --- | --- | --- | --- |
| SrPrFeRuO6 | 5.501 | 5.546 | 9.531 | 125.2 | 118.8 | 1.99 | -2320 |
| SrPrCoRuO6 | 5.503 | 5.595 | 9.537 | 125.3 | 119.9 | 2.03 | -2201 |
| SrPrNiRuO6 | 5.488 | 5.559 | 9.514 | 125.3 | 118.5 | 2.03 | -2196 |
| SrPrZnRuO6 | 5.516 | 5.624 | 9.555 | 125.2 | 121.0 | 2.06 | -2285 |


Crystal structures of Ba2MgPrRuO6 (±1.7 kcal/mol)

A) Immm, 167.3 Å³ per formula unit, energy above the lowest 65.8 kcal/mol; a = 5.951 Å, b = 6.085 Å, c = 9.243 Å
   Ba: 12 O at 2.85–3.50 Å
   Pr: 6 O at 2.23–2.48 Å
   Mg: 4 O at 2.01 Å
   Ru: 6 O at 2.03–2.14 Å
   O: 0 to 1 Mg at 2.01 Å, 1 Ru at 2.03–2.14 Å, 1 Pr at 2.23–2.48 Å, 4 Ba at 2.85–3.50 Å
B) P1, 168.0 Å³ per formula unit, energy above the lowest 42.0 kcal/mol; a = 5.822 Å, b = 5.948 Å, c = 6.164 Å, α = 67.3 °, β = 67.7 °, γ = 61.5 °
   Ba: 9 to 10 O at 2.47–3.53 Å
   Pr: 6 O at 2.20–2.56 Å
   Mg: 4 O at 1.90–2.01 Å
   Ru: 6 O at 1.95–2.50 Å
   O: 0 to 1 Mg at 1.90–2.01 Å, 1 Ru at 1.95–2.50 Å, 1 Pr at 2.20–2.56 Å, 2 to 4 Ba at 2.47–3.53 Å
C) P1, 163.9 Å³ per formula unit, energy above the lowest 0.0 kcal/mol; a = 5.820 Å, b = 5.833 Å, c = 6.468 Å, α = 63.8 °, β = 63.4 °, γ = 60.5 °
   Ba: 9 O at 2.63–3.26 Å
   Pr: 6 O at 2.30–2.33 Å
   Mg: 6 O at 2.15–2.25 Å
   Ru: 6 O at 2.01–2.19 Å